So I naively assumed this would be in the afternoon. My fault for not checking before today! (No worry, I did't actually go anywhere). Hopefully next time then...
Right, so our first game is coming up this Friday 3 Oct at 19h10!
We have 4 confirmed players so far, so need 2 or 3 more. Anyone who can come through on Friday?
Will be good to meet about 20 min earlier to have a bit of a warm up. This is part of a grading phase to help determine what division we'll ultimately be in.
Just to confirm the venue is Claremont Action Sports, in Stadium on Main accessible from the top floor of the parking garage attached to Stadium on Main.
The next game they've set us up for is this Friday at 19h10 - however myself and Lex, and I imagine quite a few others, will be at rAge so we need to urgently know if there will still be enough people for a team or if we need to cancel this week's game?
Please advise if you can make it on Friday and if there are enough numbers we'll confirm with Action Soccer that MGSA can play
Due to missing this passed game we need to have a make up one, so they have put us down this week for both a Thursday and Friday match at 19h10 (at Action Soccer Claremont, Stadium on Main) - please let us know if you can make either (or both) game(s)?
Good news guys! The team we were meant to play yesterday didn't pitch so we got a default win! Fortunately we still got to play - the opposition was a team of fit youngsters and we lost 8-4 but I think we did a lot better than last week's game! Lets hope that todays game will be even better!
Update: 12-1 loss Tonights match ended up being another hiding but I think we can all agree that the overall fitness levels are improving (and there was a bit of fun involved :) )
We have 4 confirmed players so far, so need 2 or 3 more. Anyone who can come through on Friday?
____________
## Crystal structures of Mg3In (calculated, ±3 kJ/mol)

A) R-3m, 88.4 Å³ per formula unit, energy above the lowest 0.0 kJ/mol
   Mg: 4 In at 3.12–3.15 Å, 8 Mg at 3.14–3.16 Å
   Mg: 8 Mg at 3.14 Å, 4 In at 3.15–3.18 Å
   In: 12 Mg at 3.13–3.17 Å
   In: 12 Mg at 3.12–3.18 Å
B) P6_3/mmc, 88.4 Å³ per formula unit, energy above the lowest 1.5 kJ/mol
   Mg: 4 In at 3.14 Å, 8 Mg at 3.15 Å
   In: 12 Mg at 3.14 Å
C) Pm-3m, 88.6 Å³ per formula unit, energy above the lowest 0.6 kJ/mol
   Mg: 8 Mg at 3.15 Å, 4 In at 3.15 Å
   In: 12 Mg at 3.15 Å
D) C2/m, 89.6 Å³ per formula unit, energy above the lowest 8.1 kJ/mol
   Mg: 8 Mg at 3.12–3.23 Å, 4 In at 3.13–3.19 Å
   Mg: 9 Mg at 3.12–3.24 Å, 3 In at 3.14 Å
   In: 11 Mg at 3.13–3.19 Å, 1 In at 3.37 Å

---

## Crystal structures of Mg3Ir

a) P6_3cm, 72.8 Å³ per formula unit, relative energy 0.0 kJ/mol; a = 7.840 Å, c = 8.200 Å
   Mg (0.373, 0.000, 0.912): 4 Ir at 2.72–3.10 Å, 9 Mg at 2.88–3.40 Å
   Mg (0.333, 0.667, 0.697): 3 Ir at 2.66 Å, 9 Mg at 3.00–3.40 Å
   Mg (0.000, 0.000, 0.808): 3 Ir at 2.63 Å, 9 Mg at 2.96–3.11 Å
   Mg (0.715, 0.000, 0.071): 4 Ir at 2.72–3.34 Å, 8 Mg at 2.88–3.11 Å
   Ir (0.328, 0.328, 0.741): 11 Mg at 2.63–3.34 Å

b) P6_3/mmc, 73.2 Å³ per formula unit, relative energy 7.1 kJ/mol; a = 4.541 Å, c = 8.198 Å
   Mg (0.000, 0.000, 0.250): 3 Ir at 2.62 Å, 6 Mg at 2.98 Å
   Mg (0.333, 0.667, 0.578): 4 Ir at 2.69–2.98 Å, 7 Mg at 2.82–2.98 Å
   Ir (0.333, 0.667, 0.250): 11 Mg at 2.62–2.98 Å

---

## Crystal structures of Mg3La (±7 meV/atom)

A) Fm-3m, 104.1 Å³ per formula unit, relative energy 0 meV/atom
   La: 14 Mg at 3.23–3.73 Å
   Mg: 8 Mg at 3.23 Å, 6 La at 3.73 Å
   Mg: 4 La at 3.23 Å, 4 Mg at 3.23 Å
B) P6_3/mmc, 108.4 Å³ per formula unit, relative energy 37 meV/atom
   La: 12 Mg at 3.34–3.46 Å, 6 La at 4.77 Å
   Mg: 6 Mg at 3.25–3.32 Å, 4 La at 3.34–3.46 Å
C) Pm-3m, 111.1 Å³ per formula unit, relative energy 86 meV/atom
   La: 12 Mg at 3.40 Å, 6 La at 4.81 Å
   Mg: 4 La at 3.40 Å, 8 Mg at 3.40 Å

---

## Crystal structures of Mg3MnO4 (±5 kJ/mol)

a) I4/mmm, 77.2 Å³ per formula unit, relative energy 0.0 kJ/mol
   Mg: 6 O at 2.06–2.13 Å
   Mg: 6 O at 2.13 Å
   Mn: 6 O at 2.13–2.20 Å
   O: 4 Mg at 2.13 Å, 2 Mn at 2.13 Å
   O: 5 Mg at 2.06–2.13 Å, 1 Mn at 2.20 Å

b) Pm-3m, 77.3 Å³ per formula unit, relative energy 5.1 kJ/mol
   Mg: 6 O at 2.13 Å
   Mn: 6 O at 2.13 Å
   O: 4 Mg at 2.13 Å, 2 Mn at 2.13 Å
   O: 6 Mg at 2.13 Å

---

## Crystal structures of Mg3Mo (±0.6 kcal/mol)

A) Pm-3m, 73.2 Å³ per formula unit, energy above the lowest 0.0 kcal/mol
   Mg: 4 Mo at 2.96 Å, 8 Mg at 2.96 Å
   Mo: 12 Mg at 2.96 Å
B) Pmm2, 75.6 Å³ per formula unit, energy above the lowest 4.7 kcal/mol
   Mg: 8 Mg at 2.87–3.06 Å, 4 Mo at 3.05 Å
   Mg: 8 Mg at 2.86–3.25 Å, 4 Mo at 2.98 Å
   Mg: 10 Mg at 2.86–3.25 Å, 2 Mo at 2.89 Å
   Mo: 2 Mo at 2.87 Å, 10 Mg at 2.89–3.06 Å

---

## Crystal structures of Mg3MoN4 (±1.2 kcal/mol)

1) C2/m, 96.9 Å³ per formula unit, relative energy 4.6 kcal/mol; a = 9.058 Å, b = 7.109 Å, c = 6.017 Å, β = 90.5 °
   Mg: 5 N at 2.05–2.37 Å
   Mo: 4 N at 1.84–1.88 Å
   N: 1 Mo at 1.84–1.88 Å, 3 to 4 Mg at 2.05–2.37 Å

2) Pmn2_1, 101.9 Å³ per formula unit, relative energy 0.0 kcal/mol; a = 6.715 Å, b = 5.806 Å, c = 5.227 Å
   Mg: 4 N at 2.06–2.11 Å
   Mo: 4 N at 1.84–1.87 Å
   N: 1 Mo at 1.84–1.87 Å, 3 Mg at 2.06–2.11 Å

3) P31c, 105.8 Å³ per formula unit, relative energy 41.7 kcal/mol; a = 15.787 Å, c = 8.821 Å
   Mg: 3 to 5 N at 1.97–2.54 Å
   Mo: 4 N at 1.80–1.93 Å
____________
Will be good to meet about 20 min earlier to have a bit of a warm up. This is part of a grading phase to help determine what division we'll ultimately be in.
Just to confirm the venue is Claremont Action Sports, in Stadium on Main accessible from the top floor of the parking garage attached to Stadium on Main.
The next game they've set us up for is this Friday at 19h10 - however myself and Lex, and I imagine quite a few others, will be at rAge so we need to urgently know if there will still be enough people for a team or if we need to cancel this week's game?
Please advise if you can make it on Friday and if there are enough numbers we'll confirm with Action Soccer that MGSA can play
Will let you know when we've got dates for the next game
Cannot do Thursday
Fortunately we still got to play - the opposition was a team of fit youngsters and we lost 8-4 but I think we did a lot better than last week's game! Lets hope that todays game will be even better!
-- a table of results --
=====
## Crystal structures (computed, ±3 kJ/mol per atom)

Li9Co7O16
Space group P2/m (No. 10), 32 atoms in the conventional cell
Cell: a = 4.843 Å, b = 5.601 Å, c = 9.410 Å, β = 99.72 °
Li ×4 at 0.2470 0.7556 0.2463; neighbours 6 O at 2.06–2.11 Å
Li ×2 at 0.2475 0.5000 0.7507; neighbours 6 O at 1.99–2.09 Å
Li ×2 at 0.7578 0.0000 0.2450; neighbours 6 O at 1.97–2.12 Å
Li ×1 at 0.0000 0.0000 0.0000; neighbours 6 O at 1.99–2.03 Å
Co ×2 at 0.5000 0.7536 0.0000; neighbours 6 O at 1.87–1.93 Å
Co ×1 at 0.5000 0.5000 0.5000; neighbours 6 O at 1.91 Å
Co ×1 at 0.5000 0.0000 0.5000; neighbours 6 O at 1.91 Å
Co ×2 at 0.0000 0.2502 0.5000; neighbours 6 O at 1.91 Å
Co ×1 at 0.0000 0.5000 0.0000; neighbours 6 O at 1.87–1.90 Å
O ×2 at 0.3956 0.0000 0.1137; neighbours 2 Co at 1.87 Å, 4 Li at 1.97–2.06 Å
O ×4 at 0.3695 0.7500 0.6094; neighbours 3 Co at 1.91 Å, 3 Li at 2.08–2.12 Å
O ×2 at 0.3677 0.5000 0.1101; neighbours 3 Co at 1.90–1.93 Å, 3 Li at 2.07–2.09 Å
O ×4 at 0.8630 0.7348 0.1110; neighbours 2 Co at 1.87–1.89 Å, 4 Li at 1.99–2.07 Å
O ×2 at 0.8694 0.5000 0.6094; neighbours 3 Co at 1.91 Å, 3 Li at 2.07–2.11 Å
O ×2 at 0.8694 0.0000 0.6104; neighbours 3 Co at 1.91 Å, 3 Li at 2.07 Å
Volume 251.6 Å³ per formula unit, formation energy -5401 kJ/mol

LiCo5O8
Space group P4_332 (No. 212), 56 atoms in the conventional cell
Cell: a = 7.998 Å
Li ×4 at 0.1250 0.8750 0.3750; neighbours 6 O at 2.02 Å
Co ×8 at 0.0026 0.0026 0.0026; neighbours 4 O at 1.85–1.92 Å
Co ×12 at 0.1243 0.1257 0.6250; neighbours 6 O at 1.88–1.91 Å
O ×24 at 0.1271 0.3888 0.1088; neighbours 3 Co at 1.85–1.89 Å, 1 Li at 2.02 Å
O ×8 at 0.1360 0.3640 0.6360; neighbours 4 Co at 1.91 Å
Volume 127.9 Å³ per formula unit, formation energy -1850 kJ/mol
Same arrangement of atoms: NaV5O8, LiFe5O8, LiAl5O8, LiGa5O8

Li7Co5O12
Space group P-1 (No. 2), 24 atoms in the conventional cell
Cell: a = 2.800 Å, b = 7.497 Å, c = 9.822 Å, α = 69.79 °, β = 89.95 °, γ = 79.35 °
Li ×2 at 0.0010 0.0055 0.2382; neighbours 6 O at 2.03–2.18 Å
Li ×2 at 0.3328 0.3318 0.5831; neighbours 6 O at 1.97–2.10 Å
Li ×2 at 0.6584 0.6703 0.9191; neighbours 6 O at 1.95–2.14 Å
Li ×1 at 0.5000 0.0000 0.0000; neighbours 6 O at 2.00–2.03 Å
Co ×2 at 0.1700 0.6742 0.1626; neighbours 6 O at 1.78–1.95 Å
Co ×1 at 0.5000 0.0000 0.5000; neighbours 6 O at 1.91 Å
Co ×2 at 0.8353 0.3338 0.3332; neighbours 6 O at 1.90 Å
O ×2 at 0.5897 0.8149 0.2060; neighbours 2 Co at 1.86–1.90 Å, 4 Li at 1.97–2.09 Å
O ×2 at 0.9213 0.1586 0.5294; neighbours 3 Co at 1.91 Å, 3 Li at 2.08–2.18 Å
O ×2 at 0.2472 0.4895 0.8616; neighbours 3 Co at 1.90–1.92 Å, 3 Li at 2.06–2.14 Å
O ×2 at 0.9117 0.1839 0.0263; neighbours 1 Co at 1.78 Å, 5 Li at 1.95–2.03 Å
O ×2 at 0.2571 0.4920 0.3630; neighbours 3 Co at 1.91–1.95 Å, 3 Li at 2.07–2.10 Å
O ×2 at 0.5861 0.8248 0.6970; neighbours 3 Co at 1.91 Å, 3 Li at 2.08–2.12 Å
Volume 189.7 Å³ per formula unit, formation energy -3994 kJ/mol


Crystal structures (calculated, machine-learned potential, ±0.03 eV/atom)

### Cu7YO12
Space group Im-3 (No. 204), 40 atoms in the conventional cell
Cell: a = 7.219 Å
Y ×2 at 0.5000 0.5000 0.5000; neighbours 12 O at 2.53 Å
Cu ×8 at 0.7500 0.2500 0.7500; neighbours 6 O at 1.94 Å
Cu ×6 at 0.5000 0.0000 0.5000; neighbours 4 O at 1.86 Å
O ×24 at 0.1937 0.6700 0.5000; neighbours 3 Cu at 1.86–1.94 Å, 1 Y at 2.53 Å
Volume 188.1 Å³ per formula unit, formation energy -0.967 eV/atom

---

### CuY2O4
Space group I4/mmm (No. 139), 14 atoms in the conventional cell
Cell: a = 3.837 Å, c = 11.532 Å
=====
only 4 ppl! omg please come we need more people to rotate around!
-- a data listing --
=====
## Ba2MnNbO6 polymorphs (calculated, machine-learned potential, ±6 kJ/mol)

A) I4/mmm, 131.8 Å³ per formula unit, relative energy 0.0 kJ/mol; a = 5.580 Å, c = 8.467 Å
   Ba (0.500, 0.000, 0.250): 12 O at 2.79–2.89 Å
   Mn (0.500, 0.500, 0.000): 6 O at 1.94–2.28 Å
   Nb (0.000, 0.000, 0.000): 6 O at 1.96–2.01 Å
   O (0.000, 0.000, 0.231): 1 Nb at 1.96 Å, 1 Mn at 2.28 Å, 4 Ba at 2.79 Å
   O (0.754, 0.754, 0.500): 1 Mn at 1.94 Å, 1 Nb at 2.01 Å, 4 Ba at 2.89 Å
B) C2/c, 131.7 Å³ per formula unit, relative energy 1.7 kJ/mol; a = 9.776 Å, b = 5.779 Å, c = 9.800 Å, β = 107.9 °
   Ba (0.625, 0.758, 0.625): 12 O at 2.76–2.95 Å
   Mn (0.250, 0.250, 0.000): 6 O at 1.95–2.22 Å
   Nb (0.500, 0.261, 0.750): 6 O at 1.91–2.07 Å
   O (0.874, 0.020, 0.627): 1 Mn at 1.96 Å, 1 Nb at 2.07 Å, 4 Ba at 2.78–2.95 Å
   O (0.881, 0.467, 0.129): 1 Nb at 1.91 Å, 1 Mn at 2.22 Å, 4 Ba at 2.76–2.90 Å
   O (0.373, 0.266, 0.877): 1 Mn at 1.95 Å, 1 Nb at 2.00 Å, 4 Ba at 2.84–2.94 Å
C) Pnma, 131.8 Å³ per formula unit, relative energy 1.0 kJ/mol; a = 11.527 Å, b = 7.912 Å, c = 5.780 Å
   Ba (0.375, 1.000, 0.738): 12 O at 2.77–2.94 Å
   Mn (0.374, 0.250, 0.239): 6 O at 1.95–2.28 Å
   Nb (0.375, 0.750, 0.236): 6 O at 1.91–2.09 Å
   O (0.253, 0.750, 0.460): 1 Nb at 1.91 Å, 1 Mn at 2.18 Å, 4 Ba at 2.79–2.90 Å
   O (0.501, 0.250, 0.017): 1 Mn at 1.95 Å, 1 Nb at 2.04 Å, 4 Ba at 2.82–2.94 Å
   O (0.750, 0.750, 0.526): 1 Mn at 1.97 Å, 1 Nb at 2.09 Å, 4 Ba at 2.80–2.89 Å
   O (0.007, 0.250, 0.969): 1 Nb at 1.91 Å, 1 Mn at 2.28 Å, 4 Ba at 2.77–2.86 Å
   O (0.375, 0.497, 0.232): 1 Mn at 1.95 Å, 1 Nb at 2.00 Å, 4 Ba at 2.86–2.92 Å


## Ba2MnTaO6 polymorphs

1) Pnma, 131.9 Å³ per formula unit, relative energy 2.7 kJ/mol
   Ba: 12 O at 2.76–2.95 Å
   Ta: 6 O at 1.92–2.08 Å
   Mn: 6 O at 1.95–2.28 Å
   O: 1 Ta at 1.93 Å, 1 Mn at 2.28 Å, 4 Ba at 2.76–2.85 Å
   O: 1 Ta at 1.92 Å, 1 Mn at 2.17 Å, 4 Ba at 2.79–2.90 Å
   O: 1 Mn at 1.95 Å, 1 Ta at 2.03 Å, 4 Ba at 2.82–2.95 Å
   O: 1 Mn at 1.98 Å, 1 Ta at 2.08 Å, 4 Ba at 2.80–2.88 Å
   O: 1 Mn at 1.95 Å, 1 Ta at 2.00 Å, 4 Ba at 2.87–2.92 Å
2) I4/mmm, 132.0 Å³ per formula unit, relative energy 0.0 kJ/mol
   Ba: 12 O at 2.79–2.90 Å
   Ta: 6 O at 1.97–2.00 Å
   Mn: 6 O at 1.94–2.28 Å
   O: 1 Ta at 1.97 Å, 1 Mn at 2.28 Å, 4 Ba at 2.79 Å
   O: 1 Mn at 1.94 Å, 1 Ta at 2.00 Å, 4 Ba at 2.90 Å
3) C2/c, 131.8 Å³ per formula unit, relative energy 3.7 kJ/mol
   Ba: 12 O at 2.75–2.96 Å
   Ta: 6 O at 1.92–2.06 Å
   Mn: 6 O at 1.95–2.22 Å
   O: 1 Ta at 1.92 Å, 1 Mn at 2.22 Å, 4 Ba at 2.75–2.89 Å
   O: 1 Mn at 1.97 Å, 1 Ta at 2.06 Å, 4 Ba at 2.79–2.96 Å
   O: 1 Mn at 1.95 Å, 1 Ta at 2.00 Å, 4 Ba at 2.85–2.93 Å


## Ba2NbVO6 polymorphs

1) P4_2/mnm, 130.4 Å³ per formula unit, relative energy 0.4 kJ/mol; a = 5.705 Å, c = 8.014 Å
   Ba (0.000, 0.500, 0.250): 12 O at 2.84 Å
   Nb (0.000, 0.000, 0.000): 6 O at 1.97–2.01 Å
   V (0.500, 0.500, 0.000): 6 O at 2.01–2.06 Å
   O (0.751, 0.751, 0.000): 1 Nb at 2.01 Å, 1 V at 2.02 Å, 4 Ba at 2.84 Å
   O (0.255, 0.255, 0.500): 1 Nb at 1.97 Å, 1 V at 2.06 Å, 4 Ba at 2.84 Å
   O (0.000, 0.000, 0.751): 1 Nb at 2.00 Å, 1 V at 2.01 Å, 4 Ba at 2.85 Å
2) C2/c, 130.5 Å³ per formula unit, relative energy 0.0 kJ/mol; a = 9.835 Å, b = 5.707 Å, c = 9.840 Å, β = 109.1 °
   Ba (0.875, 0.749, 0.875): 12 O at 2.83–2.87 Å
   Nb (0.500, 0.750, 0.750): 6 O at 1.96–2.02 Å
   V (0.750, 0.750, 0.500): 6 O at 2.01–2.07 Å
   O (0.623, 0.991, 0.873): 1 Nb at 1.96 Å, 1 V at 2.07 Å, 4 Ba at 2.83–2.85 Å
=====
(end of the data)
Tonights match ended up being another hiding but I think we can all agree that the overall fitness levels are improving (and there was a bit of fun involved :) )